Abstract. Since direct numerical simulations (DNS) of natural convection in a differen-tially heated cavity can not be performed at high Ra-numbers, a dynamically less complex mathematical formulation is sought. In the quest for such a formulation, we consider regularizations (smooth approximations) of the nonlinearity. The regularization method basically alters the convective terms to reduce the production of small scales of motion by means of vortex stretching. In doing so, we propose to preserve the symmetry and con-servation properties of the convective terms exactly. This requirement yields a novel class of regularizations that restrain the convective production of smaller and smaller scales of motion by means of vortex stretching in a...
The incompressible Navier-Stokes equations constitute an excellent mathematical modelization of turb...
We propose to regularize the convective term in the Navier-Stokes equations in such a manner that th...
Traditionally turbulence modeling of industrial flows in complex geometries have been solved using R...
Since direct numerical simulations (DNS) of natural convection in a differentially heated cavity can...
Since direct numerical simulations of buoyancy driven flows cannot be computed at high Rayleigh numb...
Since direct numerical simulations of natural convection in a differentially heated cavity cannot be...
Since direct numerical simulations of natural convection flows cannot be performed at high Ra-number...
This work is devoted to the study of turbulent natural convection flows in differentially heated cav...
This work is devoted to the study of turbulent natural convection flows in differentially heated cav...
We consider regularizations of the convective term that preserve symmetry and conservation propertie...
Since direct numerical simulations cannot be computed at high Reynolds numbers, a dynamically less ...
We consider regularizations of the convective term in the Navier-Stokes equations that preserve the ...
Since direct numerical simulation (DNS) cannot be performed at high Reynolds number, a dynamically l...
The incompressible Navier-Stokes equations constitute an excellent mathematical modelization of turb...
This work is devoted to the development of efficient methods for the numerical simulation of incomp...
The incompressible Navier-Stokes equations constitute an excellent mathematical modelization of turb...
We propose to regularize the convective term in the Navier-Stokes equations in such a manner that th...
Traditionally turbulence modeling of industrial flows in complex geometries have been solved using R...
Since direct numerical simulations (DNS) of natural convection in a differentially heated cavity can...
Since direct numerical simulations of buoyancy driven flows cannot be computed at high Rayleigh numb...
Since direct numerical simulations of natural convection in a differentially heated cavity cannot be...
Since direct numerical simulations of natural convection flows cannot be performed at high Ra-number...
This work is devoted to the study of turbulent natural convection flows in differentially heated cav...
This work is devoted to the study of turbulent natural convection flows in differentially heated cav...
We consider regularizations of the convective term that preserve symmetry and conservation propertie...
Since direct numerical simulations cannot be computed at high Reynolds numbers, a dynamically less ...
We consider regularizations of the convective term in the Navier-Stokes equations that preserve the ...
Since direct numerical simulation (DNS) cannot be performed at high Reynolds number, a dynamically l...
The incompressible Navier-Stokes equations constitute an excellent mathematical modelization of turb...
This work is devoted to the development of efficient methods for the numerical simulation of incomp...
The incompressible Navier-Stokes equations constitute an excellent mathematical modelization of turb...
We propose to regularize the convective term in the Navier-Stokes equations in such a manner that th...
Traditionally turbulence modeling of industrial flows in complex geometries have been solved using R...

To do.
Keep only the lines below with "atoms".

Input.
+++
# Conformers, calculated (gas phase, atoms numbered as in the SMILES, hydrogens last, machine-learned potential, ±0.4 kJ/mol)

## NCSSCCC(=O)O

conformer: shape | energy above the lowest (kJ/mol)
1: H10-N1-C2-S3 -57°; N1-C2-S3-S4 -57°; C2-S3-S4-C5 -82°; S3-S4-C5-C6 -46°; S4-C5-C6-C7 89° | 0.00
2: H10-N1-C2-S3 62°; N1-C2-S3-S4 -57°; C2-S3-S4-C5 -98°; S3-S4-C5-C6 62°; S4-C5-C6-C7 64° | 0.23
3: H10-N1-C2-S3 60°; N1-C2-S3-S4 -179°; C2-S3-S4-C5 -88°; S3-S4-C5-C6 -69°; S4-C5-C6-C7 -69° | 7.31
4: H10-N1-C2-S3 -58°; N1-C2-S3-S4 -63°; C2-S3-S4-C5 94°; S3-S4-C5-C6 -164°; S4-C5-C6-C7 65° | 7.53
5: H10-N1-C2-S3 -64°; N1-C2-S3-S4 59°; C2-S3-S4-C5 -98°; S3-S4-C5-C6 -66°; S4-C5-C6-C7 -60° | 7.75

## NCSSCCl

1: H7-N1-C2-S3 65°; N1-C2-S3-S4 -57°; C2-S3-S4-C5 -91°; S3-S4-C5-Cl6 75° | 0.00
2: H7-N1-C2-S3 -57°; N1-C2-S3-S4 -81°; C2-S3-S4-C5 95°; S3-S4-C5-Cl6 -88° | 1.85
3: H7-N1-C2-S3 -58°; N1-C2-S3-S4 169°; C2-S3-S4-C5 91°; S3-S4-C5-Cl6 -73° | 5.30
4: H7-N1-C2-S3 -62°; N1-C2-S3-S4 60°; C2-S3-S4-C5 87°; S3-S4-C5-Cl6 71° | 6.31
5: H7-N1-C2-S3 61°; N1-C2-S3-S4 -59°; C2-S3-S4-C5 -88°; S3-S4-C5-Cl6 178° | 7.73

## NCSSCN

1: H7-N1-C2-S3 -56°; N1-C2-S3-S4 -59°; C2-S3-S4-C5 -97°; S3-S4-C5-N6 59°; S4-C5-N6-H13 56° | 0.00
2: H7-N1-C2-S3 -55°; N1-C2-S3-S4 84°; C2-S3-S4-C5 -85°; S3-S4-C5-N6 78°; S4-C5-N6-H13 -177°; hydrogen bond N1-H···N6 2.18 Å | 2.95
3: H7-N1-C2-S3 61°; N1-C2-S3-S4 179°; C2-S3-S4-C5 88°; S3-S4-C5-N6 60°; S4-C5-N6-H13 57° | 3.90
4: H7-N1-C2-S3 56°; N1-C2-S3-S4 59°; C2-S3-S4-C5 -97°; S3-S4-C5-N6 -176°; S4-C5-N6-H13 60° | 5.79
5: H7-N1-C2-S3 -70°; N1-C2-S3-S4 -70°; C2-S3-S4-C5 86°; S3-S4-C5-N6 58°; S4-C5-N6-H13 56° | 7.24

## NCSSCO

1: H7-N1-C2-S3 -62°; N1-C2-S3-S4 -84°; C2-S3-S4-C5 83°; S3-S4-C5-O6 -79°; S4-C5-O6-H13 -62°; hydrogen bond N1-H···O6 2.15 Å | 0.00
2: H7-N1-C2-S3 -56°; N1-C2-S3-S4 -62°; C2-S3-S4-C5 -96°; S3-S4-C5-O6 54°; S4-C5-O6-H13 -69° | 2.80
3: H7-N1-C2-S3 -63°; N1-C2-S3-S4 58°; C2-S3-S4-C5 -97°; S3-S4-C5-O6 -62°; S4-C5-O6-H13 60° | 5.56
4: H7-N1-C2-S3 -60°; N1-C2-S3-S4 -78°; C2-S3-S4-C5 90°; S3-S4-C5-O6 -80°; S4-C5-O6-H13 180°; hydrogen bond N1-H···O6 2.16 Å | 8.43
5: H7-N1-C2-S3 -64°; N1-C2-S3-S4 58°; C2-S3-S4-C5 85°; S3-S4-C5-O6 -72°; S4-C5-O6-H13 169° | 10.19
+++

Result.
# Conformers, calculated (gas phase, atoms numbered as in the SMILES, hydrogens last, machine-learned potential, ±0.4 kJ/mol)